
Book Review – Is Love Blind and Dangerous by Manon Lescaut?

Is blind love dangerous? We explore the meaning of true love through the passionate and tragic love of Manon Lescaut.   There was an American singer named Nat King Cole who died decades ago. Although he was active in the mid-1900s, a very long time ago, there is a song of his that people still love today. It’s called “Too young”. The lyrics go like this They try to tell us we’re...

Book Review – Le Petit Chose (How Did Daniel Eyssette Overcome His Fate?)

Alphonse Daudet’s autobiographical novel, Le Petit Chose, is the story of the growth of Daniel Eyssette, who never loses hope despite his unfortunate circumstances. What does his journey to preserve his innocence despite poverty and hardship mean to us today?   Who is the main character Daniel Eyssette in Alphonse Daudet’s (1840-1897) first novel, Le Petit Chose? He is a typical...

Reading Note – How does Les Misérables portray human nature?

Pasted in at this point: calculated results
+++
## Median bond lengths in relaxed crystals (computed)

bond  neighbours  average length, median (Å)  average length, middle 80% (Å)  crystals  example
Cr–O  8           1.91                        1.91–2.08                       8         Rb3CrO8
Mo–O  8           1.96                        1.95–2.15                       6         Rb2MoO8
W–O   8           2.06                        1.96–2.51                       6         WSiO4


Cr(III)–O: neighbours 6; average length, median 1.98 Å; average length, middle 80% 1.96–2.01 Å; crystals 229; example Li15Cr15SiO32. Mo(III)–O: neighbours 6; average length, median 2.10 Å; average length, middle 80% 2.09–2.12 Å; crystals 46; example Li3MoP2O8. W(III)–O: neighbours 6; average length, median 2.11 Å; average length, middle 80% 2.09–2.12 Å; crystals 36; example MgW2P8O24.


bond      neighbours  average length, median (Å)  average length, middle 80% (Å)  crystals  example
Cr(IV)–O  6           1.90                        1.88–1.96                       103       LiCrP5O15
Mo(IV)–O  6           2.01                        1.98–2.04                       67        MoP2O7
W(IV)–O   6           2.02                        1.98–2.06                       61        ZnW3O7

-----

## Ternary nitrides from CeN and nitrides of the lanthanides (calculated, ±0.14 eV)

- La: reaction LaN + CeN ⟶ LaCeN2, reaction energy per formula unit formed -0.04 eV, change in volume -2.6 %
- Nd: reaction NdN + CeN ⟶ CeNdN2, reaction energy per formula unit formed -0.01 eV, change in volume -1.0 %
- Gd: reaction GdN + CeN ⟶ CeGdN2, reaction energy per formula unit formed 0.06 eV, change in volume 0.0 %
+++

Les Misérables is a work that explores human good and evil, redemption and sacrifice. This blog post will explore how the novel portrays human nature.   Les Misérables Summary “Les Misérables is a masterpiece of Victor Hugo’s life, which he kept in mind for 35 years and completed over 16 years. This work is a historical novel in that it deals with the Paris Uprising of June 1832...

Book Review – Les Misérables (An Eternal Monument to the Human Spirit for Justice and Peace)

Les Misérables is Victor Hugo’s masterpiece about human suffering, love, forgiveness and justice. It explores the nobility of the human spirit for justice and peace, and provides timeless inspiration and lessons.   Victor Hugo Victor Hugo was born in Besançon, France in 1802. His father was a soldier, and he spent his childhood moving between France, Italy, and Spain. Fascinated by...

Why did Albert Camus talk about absurdity and rebellion?

Albert Camus saw confronting the absurd world as the way to protect human dignity. His works and ideas contain deep reflections on life and freedom.   Albert Camus was born in 1913 in the French colony of Algiers, in the town of Mondovi, as the second son of a poor family. His father, who was a miner, died in World War I and he lived with his mother, who never went to school, his stubborn...

Book Review – Why is Les Misérables still a great masterpiece?

This article explores the literary, philosophical, and religious significance of Victor Hugo’s Les Misérables. This is an in-depth look at why this masterpiece, which depicts the progress of the human soul, is still a beloved masterpiece.   “Les Misérables” is a masterpiece that needs no further explanation. The fact that this work has been made into a movie more than 30 times clearly...

Book Summary – Les Misérables and the Literary World of Victor Hugo

“Les Misérables and the Literary World of Victor Hugo is a magnum opus with themes of love, justice, redemption, and revolution. It is a masterpiece of 19th-century French literature, and it is a reflection of Victor Hugo’s life and philosophy.   Victor Hugo: A life and literary journey Victor Hugo was born in Vence on February 26, 1802. His father, a general in Napoleon’s army...

Book Review – How did Albert Camus explore human existence in absurdity in his works?

Albert Camus explored absurdity and the meaning of human existence in his works. In The Stranger and The Fall, Camus ponders the absurd situations faced by human beings and the nature of life in them, asking important questions about human existence.   A brief introduction to Albert Camus Albert Camus was born in 1913 in the small Algerian town of Mondovi. His father, a farm laborer, was...

Albert Camus, the Philosophy of Absurdity, and The Stranger: The Author and His World

This article explores Albert Camus’s philosophy of absurdity and his masterpiece The Stranger, which explores the nature of human existence and life and sheds light on his literary world.   Albert Camus and his philosophy of absurdity There are few people who don’t recognize the name Albert Camus, and everyone knows that his works are based on absurdity and rebellion. We can see...

A brief commentary on The Stranger as literature of absurdity

Albert Camus’ masterpiece, The Stranger, explores the absurdity of human existence in a world of nothingness and is a profound meditation on life, death, and freedom.   The Stranger is often described as the literature of absurdity. The Stranger centers on the protagonist, Meursault, as he follows his mother’s funeral and his subsequent travels in the village. After his...